How many lines further on contain "above"?

<<<
## Crystal structures of ZnB4O7 (calculated, machine-learned potential, ±8 kJ/mol)

a) Pbca, 119.1 Å³ per formula unit, energy above the lowest 0.0 kJ/mol
   Zn: 4 O at 1.96–2.03 Å
   B: 3 to 4 O at 1.34–1.54 Å
   O: 2 B at 1.34–1.54 Å, 0 to 1 Zn at 1.96–2.03 Å

b) Cmcm, 89.5 Å³ per formula unit, energy above the lowest 6.1 kJ/mol
   Zn: 5 O at 2.01–2.04 Å
   B: 4 O at 1.43–1.55 Å
   O: 2 to 3 B at 1.43–1.55 Å, 0 to 1 Zn at 2.01–2.04 Å

## Crystal structures of ZnBi (±1.3 kJ/mol)

A) Pbca, 52.9 Å³ per formula unit, energy above the lowest 0.0 kJ/mol
   Zn: 4 Bi at 2.73–2.99 Å, 1 Zn at 2.75 Å
   Bi: 4 Zn at 2.73–2.99 Å, 1 Bi at 3.00 Å
B) P-1, 56.5 Å³ per formula unit, energy above the lowest 3.8 kJ/mol
   Zn: 4 Bi at 2.71–3.05 Å, 1 Zn at 2.71 Å
   Bi: 4 Zn at 2.71–3.05 Å, 1 Bi at 3.05 Å

## Crystal structures of ZnBi2O5 (±5 kJ/mol)

A) Cmcm, 121.7 Å³ per formula unit, relative energy 111.9 kJ/mol; a = 4.226 Å, b = 10.574 Å, c = 10.896 Å
   Zn: 6 O at 2.02–2.30 Å
   Bi: 6 O at 2.11–2.51 Å
   O: 2 to 3 Bi at 2.11–2.51 Å, 1 to 2 Zn at 2.02–2.30 Å

B) P1, 113.6 Å³ per formula unit, relative energy 102.0 kJ/mol; a = 3.637 Å, b = 5.023 Å, c = 12.668 Å, α = 97.6 °, β = 97.7 °, γ = 90.4 °
   Zn: 4 to 6 O at 1.92–2.34 Å
   Bi: 5 to 6 O at 1.96–2.85 Å
   O: 0 to 2 Zn at 1.92–2.34 Å, 1 to 3 Bi at 1.96–2.85 Å

C) Pbca, 109.2 Å³ per formula unit, relative energy 0.0 kJ/mol; a = 5.494 Å, b = 15.966 Å, c = 9.960 Å
   Zn: 5 O at 1.96–2.21 Å
   Bi: 6 O at 2.04–2.74 Å
   O: 2 to 3 Bi at 2.04–2.74 Å, 0 to 2 Zn at 1.96–2.21 Å

## Crystal structures of ZnBi2TiO6 (±6 kJ/mol)

1) P1, 137.6 Å³ per formula unit, energy above the lowest 0.0 kJ/mol
   Ti: 5 O at 1.73–2.01 Å
   Zn: 5 O at 1.91–2.12 Å
   Bi: 6 to 7 O at 2.13–2.87 Å
   O: 0 to 2 Zn at 1.91–2.12 Å, 2 to 3 Bi at 2.13–2.87 Å, 0 to 2 Ti at 1.73–2.01 Å

2) Cm, 136.6 Å³ per formula unit, energy above the lowest 8.4 kJ/mol
   Ti: 6 O at 1.69–2.66 Å
   Zn: 5 O at 1.96–2.05 Å
   Bi: 4 to 7 O at 2.13–2.81 Å
   O: 0 to 2 Ti at 1.69–2.66 Å, 0 to 2 Zn at 1.96–2.05 Å, 0 to 3 Bi at 2.13–2.81 Å

3) Fm-3m, 118.0 Å³ per formula unit, energy above the lowest 256.5 kJ/mol
   Ti: 6 O at 1.91 Å
   Zn: 6 O at 1.98 Å
   Bi: 12 O at 2.75 Å
   O: 1 Ti at 1.91 Å, 1 Zn at 1.98 Å, 4 Bi at 2.75 Å

4) P1, 137.7 Å³ per formula unit, energy above the lowest 7.1 kJ/mol
   Ti: 5 O at 1.75–2.00 Å
   Zn: 4 O at 1.92–2.03 Å
   Bi: 6 O at 2.13–2.88 Å
   O: 0 to 1 Ti at 1.75–2.00 Å, 0 to 1 Zn at 1.92–2.03 Å, 2 Bi at 2.13–2.88 Å

5) P1, 135.0 Å³ per formula unit, energy above the lowest 11.8 kJ/mol
   Ti: 6 O at 1.76–2.66 Å
   Zn: 5 O at 1.92–2.08 Å
   Bi: 6 O at 2.15–2.76 Å
   O: 0 to 1 Zn at 1.92–2.08 Å, 2 Bi at 2.15–2.76 Å, 1 Ti at 1.76–2.66 Å

## Crystal structures of ZnBi38O60 (±7 meV/atom)

a) C2, 1592.6 Å³ per formula unit, relative energy 3 meV/atom
   Zn: 4 O at 1.95–1.99 Å
   Bi: 4 to 6 O at 1.98–2.92 Å
   O: 2 to 4 Bi at 1.98–2.92 Å, 0 to 1 Zn at 1.95–1.99 Å

b) P3, 1586.1 Å³ per formula unit, relative energy 0 meV/atom
   Zn: 4 O at 1.98 Å
   Bi: 4 to 5 O at 1.98–2.76 Å
   O: 3 to 4 Bi at 1.98–2.76 Å, 0 to 1 Zn at 1.98 Å

## Crystal structures of ZnBi4O8

1) Cm, 204.9 Å³ per formula unit, relative energy 64 meV/atom
   Zn: 6 O at 2.04–2.31 Å
   Bi: 6 to 7 O at 2.07–2.92 Å
   O: 3 to 4 Bi at 2.07–2.92 Å, 0 to 2 Zn at 2.04–2.31 Å

2) Cm, 201.2 Å³ per formula unit, relative energy 0 meV/atom
   Zn: 5 O at 1.93–2.24 Å
   Bi: 4 to 6 O at 2.05–2.77 Å
   O: 2 to 3 Bi at 2.05–2.77 Å, 0 to 2 Zn at 1.93–2.24 Å
>>>

9